Using WordPress ‘pre_schedule_event’ PHP filter

The ‘pre_schedule_event’ WordPress PHP filter schedules a recurring event by attaching a hook that gets triggered by WordPress at the specified interval.

The action occurs when someone visits your WordPress site if the scheduled time has passed.


To schedule a recurring event, use the wp_schedule_event() function with the following parameters:

wp_schedule_event( $timestamp, $recurrence, $hook, $args = array(), $wp_error = false );


  • $timestamp (int): Required. Unix timestamp (UTC) for when to next run the event.
  • $recurrence (string): Required. How often the event should subsequently recur. See wp_get_schedules() for accepted values.
  • $hook (string): Required. Action hook to execute when the event is run.
  • $args (array): Optional. Array containing arguments to pass to the hook’s callback function. Each value in the array is passed to the callback as an individual parameter. The array keys are ignored. Default: array()
  • $wp_error (bool): Optional. Whether to return a WP_Error on failure. Default: false


Schedule a daily backup

In this scenario, we want to schedule a daily backup of our WordPress site.

function my_daily_backup() {
    // Your backup logic here

add_action('my_daily_backup_hook', 'my_daily_backup');

if (!wp_next_scheduled('my_daily_backup_hook')) {
    wp_schedule_event(time(), 'daily', 'my_daily_backup_hook');

This code schedules a daily backup by adding an action named my_daily_backup_hook. It first checks if the event is already scheduled using wp_next_scheduled(). If not, it schedules the event using wp_schedule_event() with a ‘daily’ recurrence.

Schedule an hourly email notification

In this scenario, we want to send an email notification to the administrator every hour.

function hourly_email_notification() {
    // Your email sending logic here

add_action('hourly_email_notification_hook', 'hourly_email_notification');

if (!wp_next_scheduled('hourly_email_notification_hook')) {
    wp_schedule_event(time(), 'hourly', 'hourly_email_notification_hook');

This code schedules an hourly email notification by adding an action named hourly_email_notification_hook. It first checks if the event is already scheduled using wp_next_scheduled(). If not, it schedules the event using wp_schedule_event() with an ‘hourly’ recurrence.

Schedule a twice daily database optimization

In this scenario, we want to optimize our WordPress database twice daily.

function optimize_database() {
    // Your database optimization logic here

add_action('optimize_database_hook', 'optimize_database');

if (!wp_next_scheduled('optimize_database_hook')) {
    wp_schedule_event(time(), 'twicedaily', 'optimize_database_hook');

This code schedules a twice daily database optimization by adding an action named optimize_database_hook. It first checks if the event is already scheduled using wp_next_scheduled(). If not, it schedules the event using wp_schedule_event() with a ‘twicedaily’ recurrence.

Schedule a custom interval event

In this scenario, we want to schedule an event to run every 30 minutes.

function add_custom_cron_schedule($schedules) {
    $schedules['every_30_minutes'] = array(
        'interval' => 30 * MINUTE_IN_SECONDS,
        'display' => 'Every 30 minutes'
    return $schedules;
add_filter('cron_schedules', 'add_custom_cron_schedule');
function run_every_30_minutes() { // Your logic for the event here }
add_action('run_every_30_minutes_hook', 'run_every_30_minutes');
if (!wp_next_scheduled('run_every_30_minutes_hook')) { 
wp_schedule_event(time(), 'every_30_minutes', 'run_every_30_minutes_hook'); 

This code schedules an event to run every 30 minutes by first adding a custom cron schedule named ‘every_30_minutes’ using the `add_custom_cron_schedule()` function and the `cron_schedules` filter. Then, it adds an action named `run_every_30_minutes_hook`. It checks if the event is already scheduled using `wp_next_scheduled()`. If not, it schedules the event using `wp_schedule_event()` with the ‘every_30_minutes’ recurrence.

Schedule a weekly user report generation

function add_weekly_cron_schedule($schedules) {
    $schedules['weekly'] = array(
        'interval' => 7 * DAY_IN_SECONDS,
        'display' => 'Once a week'
    return $schedules;

add_filter('cron_schedules', 'add_weekly_cron_schedule');

function generate_user_report() {
    // Your user report generation logic here

add_action('generate_user_report_hook', 'generate_user_report');

if (!wp_next_scheduled('generate_user_report_hook')) {
    $next_week = strtotime('next Monday');
    wp_schedule_event($next_week, 'weekly', 'generate_user_report_hook');

This code schedules a weekly user report generation by first adding a custom cron schedule named ‘weekly’ using the add_weekly_cron_schedule() function and the cron_schedules filter. Then, it adds an action named generate_user_report_hook. It checks if the event is already scheduled using wp_next_scheduled(). If not, it schedules the event using wp_schedule_event() with the ‘weekly’ recurrence, starting from the next Monday.

== To do ==
Keep only the lines below with "tert-butyl".

== Input ==
## Bond dissociation enthalpies, calculated (gas phase, 298.15 K, some bonds left out, machine-learned potential, ±2 kJ/mol)

### OC1CCOC1

bond: radicals formed | bond dissociation enthalpy (kJ/mol)
C-O: hydroxyl radical ([OH]) + [CH]1CCOC1 | 394.8
O-H: [O]C1CCOC1 + hydrogen atom ([H]) | 442.6
C-H: O[C]1CCOC1 + hydrogen atom ([H]) | 403.4
C-H: OC1[CH]COC1 + hydrogen atom ([H]) | 413.1
C-H: OC1C[CH]OC1 + hydrogen atom ([H]) | 390.7
C-H: OC1[CH]OCC1 + hydrogen atom ([H]) | 387.7

### CN(C)C=[N+]=[N-]

C-N: methyl radical ([CH3]) + C[N]C=[N+]=[N-] | 199.5
C-N: C[N]C + [CH]=[N+]=[N-] | 307.2
C-H: [CH2]N(C)C=[N+]=[N-] + hydrogen atom ([H]) | 388.8
C-H: CN(C)[C]=[N+]=[N-] + hydrogen atom ([H]) | 331.5

### C#CN1CCC(C#N)C1

C-N: [C]#C + N#CC1CC[N]C1 | 464.6
C-C: C#CN1C[CH]CC1 + [C]#N | 488.1
C-H: [C]#CN1CCC(C#N)C1 + hydrogen atom ([H]) | 476.3
C-H: C#CN1[CH]CC(C#N)C1 + hydrogen atom ([H]) | 382.9
C-H: C#CN1C[CH]C(C#N)C1 + hydrogen atom ([H]) | 413.4
C-H: C#CN1CC[C](C#N)C1 + hydrogen atom ([H]) | 372.7
C-H: C#CN1[CH]C(C#N)CC1 + hydrogen atom ([H]) | 381.3

### CC(C)(C)NCC(=O)O

C-C: methyl radical ([CH3]) + C[C](C)NCC(=O)O | 344.5
C-N: tert-butyl radical (C[C](C)C) + [NH]CC(=O)O | 344.0
C-N: CC(C)(C)[NH] + [CH2]C(=O)O | 329.7
C-C: [CH2]NC(C)(C)C + O=[C]O | 356.2
C-O: CC(C)(C)NC[C]=O + hydroxyl radical ([OH]) | 457.9
C-H: [CH2]C(C)(C)NCC(=O)O + hydrogen atom ([H]) | 427.3
N-H: CC(C)(C)[N]CC(=O)O + hydrogen atom ([H]) | 401.2
C-H: CC(C)(C)N[CH]C(=O)O + hydrogen atom ([H]) | 327.5

### O=Cc1cc(Cl)cc(-c2ccccc2)c1

C-C: formyl radical ([CH]=O) + Clc1c[c]cc(-c2ccccc2)c1 | 412.3
C-Cl: O=Cc1c[c]cc(-c2ccccc2)c1 + chlorine atom ([Cl]) | 403.5
C-C: O=Cc1c[c]cc(Cl)c1 + phenyl radical ([c]1ccccc1) | 495.7
C-H: O=[C]c1cc(Cl)cc(-c2ccccc2)c1 + hydrogen atom ([H]) | 381.5
C-H: O=Cc1[c]c(Cl)cc(-c2ccccc2)c1 + hydrogen atom ([H]) | 483.3
C-H: O=Cc1cc(Cl)[c]c(-c2ccccc2)c1 + hydrogen atom ([H]) | 478.4
C-H: O=Cc1cc(Cl)cc(-c2[c]cccc2)c1 + hydrogen atom ([H]) | 471.5
C-H: O=Cc1cc(Cl)cc(-c2c[c]ccc2)c1 + hydrogen atom ([H]) | 472.1
C-H: O=Cc1cc(Cl)cc(-c2cc[c]cc2)c1 + hydrogen atom ([H]) | 473.2
C-H: O=Cc1[c]c(-c2ccccc2)cc(Cl)c1 + hydrogen atom ([H]) | 476.9

### CC(=O)C=CC1CC1

C-C: methyl radical ([CH3]) + O=[C]C=CC1CC1 | 350.2
C-C: acetyl radical (C[C]=O) + [CH]=CC1CC1 | 402.2
C-C: [CH]=CC(C)=O + [CH]1CC1 | 462.9
C-H: [CH2]C(=O)C=CC1CC1 + hydrogen atom ([H]) | 402.0
C-H: CC(=O)[C]=CC1CC1 + hydrogen atom ([H]) | 461.2
C-H: CC(=O)C=[C]C1CC1 + hydrogen atom ([H]) | 443.9
C-H: CC(=O)C=C[C]1CC1 + hydrogen atom ([H]) | 386.3
C-H: CC(=O)C=CC1[CH]C1 + hydrogen atom ([H]) | 453.6

### CC(=O)NC(N)C(=O)OCc1ccccc1

C-C: methyl radical ([CH3]) + NC(N[C]=O)C(=O)OCc1ccccc1 | 372.5
C-N: acetyl radical (C[C]=O) + [NH]C(N)C(=O)OCc1ccccc1 | 402.9
C-N: CC([NH])=O + N[CH]C(=O)OCc1ccccc1 | 325.8
C-N: CC(=O)N[CH]C(=O)OCc1ccccc1 + amino radical ([NH2]) | 301.4
C-C: CC(=O)N[CH]N + O=[C]OCc1ccccc1 | 356.3
C-O: CC(=O)NC(N)[C]=O + [O]Cc1ccccc1 | 420.9
C-O: CC(=O)NC(N)C([O])=O + benzyl radical ([CH2]c1ccccc1) | 322.8
C-C: [CH2]OC(=O)C(N)NC(C)=O + phenyl radical ([c]1ccccc1) | 424.0
C-H: [CH2]C(=O)NC(N)C(=O)OCc1ccccc1 + hydrogen atom ([H]) | 413.7
N-H: CC(=O)[N]C(N)C(=O)OCc1ccccc1 + hydrogen atom ([H]) | 453.2
C-H: CC(=O)N[C](N)C(=O)OCc1ccccc1 + hydrogen atom ([H]) | 341.1
N-H: CC(=O)NC([NH])C(=O)OCc1ccccc1 + hydrogen atom ([H]) | 422.5
C-H: CC(=O)NC(N)C(=O)O[CH]c1ccccc1 + hydrogen atom ([H]) | 362.1
C-H: CC(=O)NC(N)C(=O)OCc1[c]cccc1 + hydrogen atom ([H]) | 471.6

== Result ==
C-N: tert-butyl radical (C[C](C)C) + [NH]CC(=O)O | 344.0